[Data]
'''
**Calculated deprotonation enthalpies (gas phase, 298.15 K, machine-learned potential, ±2 kJ/mol)**

CC(=O)C1CCCCC1S

| ion formed | atom | deprotonation enthalpy (kJ/mol) |
| --- | --- | --- |
| CC(=O)C1CCCCC1[S-] | S | 1448 |
| [CH2-]C(=O)C1CCCCC1S | C | 1505 |
| CC(=O)[C-]1CCCCC1S | C | 1507 |

CC(=O)C1CCCCC1S(C)(=O)=O

| ion formed | atom | deprotonation enthalpy (kJ/mol) |
| --- | --- | --- |
| CC(=O)[C-]1CCCCC1S(C)(=O)=O | C | 1460 |
| [CH2-]C(=O)C1CCCCC1S(C)(=O)=O | C | 1484 |
| [CH2-]S(=O)(=O)C1CCCCC1C(C)=O | C | 1517 |
| CC(=O)C1CCCC[C-]1S(C)(=O)=O | C | 1521 |

CC(=O)NC1CCCCC1C(C)=O

| ion formed | atom | deprotonation enthalpy (kJ/mol) |
| --- | --- | --- |
| [CH2-]C(=O)C1CCCCC1NC(C)=O | C | 1475 |
| CC(=O)NC1CCCC[C-]1C(C)=O | C | 1477 |
| CC(=O)[N-]C1CCCCC1C(C)=O | N | 1481 |
| [CH2-]C(=O)NC1CCCCC1C(C)=O | C | 1557 |

CC(=O)NC1CCCCC1C1CC1

| ion formed | atom | deprotonation enthalpy (kJ/mol) |
| --- | --- | --- |
| CC(=O)[N-]C1CCCCC1C1CC1 | N | 1497 |
| [CH2-]C(=O)NC1CCCCC1C1CC1 | C | 1574 |

* * *

**Computed enthalpies of isomers of C16H22N2O3S (gas phase, 298.15 K, machine-learned potential, ±0.3 kcal/mol)**

isomer: enthalpy above the lowest of these (kcal/mol)
- N#C[C@@H]1CC[C@@H]2O[C@@H](CN)CC[C@]12CC(=O)[C@H]1CO[C@@H]2S[C@@H]21: 0.0
- N#C[C@@H]1CC[C@@H]2O[C@@H](CN)CC[C@@]12CC(=O)[C@H]1CO[C@H]2S[C@@H]12: 5.1
- N#C[C@@H]1CC[C@@H]2O[C@@H](CN)CC[C@@]12CC(=O)[C@H]1CO[C@@H]2S[C@@H]21: 5.4

* * *

Tautomeric equilibria (calculated, gas phase, 298.15 K, from a machine-learned potential, ±0.6 kcal/mol)

| tautomer A | tautomer B | ΔH (A to B) (kcal/mol) | ΔG (A to B) (kcal/mol) |
| --- | --- | --- | --- |
| C=C(O)c1c(C=O)cccc1N(C)C | CC(=O)c1c(C=O)cccc1N(C)C | -8.9 | -10.1 |
'''

[Task]
How many lines above contain "NC1CCCCC1C1CC1"?

[Answer]
2

September 22, 2010
By Barbara Brewer LaMere
Saratoga Business Journal

The Southern Adirondack Tobacco-Free Coalition, in cooperation with the Capital District Tobacco-Free Coalition, recently commissioned a study by Siena Research Institute of the benefits to owners of multi-unit dwellings of making their properties smoke-free. Southern Adirondack Tobacco-Free Coalition frequently partners with Capital District Tobacco-Free Coalition on matters of interest to property owners, as there are many property owners who reside in one coalition’s state-assigned counties of interest who own properties in the areas served by both of the coalitions. Both coalitions are among 30 state-funded not-for-profit agencies of the New York State Department of Health Tobacco Control Program.

According to Janine Stuchin, project coordinator for the Southern Adirondack coalition based in Saratoga, which serves Warren, Washington, and Saratoga counties, the purpose of the study was, in part, to ascertain the level of interest shown by property owners in local areas in creating or maintaining smoke-free-status on their properties.

A total of 420 responses were received to the surveys mailed out, representing the owners of 10,000 housing units in the six-county region. In addition to the level of interest in smoke-free housing displayed by these landlords, the study sought to discover the level of awareness of stakeholders, both landlords and tenants, of the benefits of smoke-free status for their dwellings. Questions also addressed the matter of how many residential units are already designated smoke-free and the accuracy of perceptions of stakeholders of the benefits of going smoke-free.

The coalitions were pleased to discover that among the survey respondents who owned one or more multiple-residential units, 54 percent had policies in place for at least some units to be designated smoke-free. Smoke-free policies as defined by prohibit “tenants and others from carrying or using lit tobacco products anywhere within a multi-unit dwelling, including places where people live.” Policies may also extend to outdoor areas connected with a property, such as balconies, terraces, gardens, pool areas, and within established distances of building entrances, among others. Of property owners who had smoke-free designated units, 53 percent had had such policies in place for five or more years.

Sixty-one percent of landlords in the survey noted positive feedback from tenants residing in units designated as smoke-free. As noted in Steps to Smoke-Free Housing NY’s “Landlord and Property Owners’ Guide,” tenants of smoke-free dwellings benefit from not being exposed to the smells and more than 4,000 carcinogens of second-hand smoke through light fixtures, around doors, through cracks and through shared heating and ventilation. The same document notes that 74 percent of non-smokers prefer to live in no-smoking dwellings and that apartments that smell of secondhand smoke are harder to rent.

The economic benefits to property owners cited in literature presented by the Southern Adirondack coalition at a smoke-free housing luncheon on June 8 were noted by participants in the survey as well, with 80 percent of property owners with smoke-free units noting decreased maintenance costs. Smoke Free Housing New England 2009 noted in literature that to make an apartment occupant- ready after it has been vacated by a heavy smoker costs nearly six times as much ($3,515 compared to $560) as to make the apartment ready when it has been occupied by non-smokers. Even light smoking increases the costs three-fold versus a non-smoking unit.

Fire concerns were rated high on the list of reasons that landlords chose to make units smoke-free.

Cigarette smoking is a leading cause of residential fires. Some insurance companies offer discounts for smoke-free buildings, so that there can be additional monetary savings. (

For landlords who may be hesitating to initiate smoke-free policies due to legal concerns and uncertainty about just how to implement such policies, Southern Adirondack Tobacco-Free Coalition can be of assistance. Property owners have a right to protect their properties against damage from fire and other smoking related causes just as they have the option to make a dwelling pet-free. They may be protecting themselves as well from liability to which they may be subject for not protecting the health and lives of their tenants from the dangers of secondhand smoke and fire.

In addition to information on how to go about making units smoke-free, including negotiating such matters as informing current tenants that a smoke-free policy may be implemented and enforcing a policy already in place, the Southern Adirondack Tobacco-Free Coalition can provide sample leases, signage to keep tenants and their guests reminded of smoke-free policies, and other advice as well. Janine Stuchin can be reached at The Prevention Council, 36 Phila Street, Saratoga Springs. The telephone number is 581-1230. The website address for the coalition is